Count the lines further on that hold "arrangement".

/*
## Relaxed crystal structures (calculated, ±0.05 eV/atom)

### SnTa2O7
Space group Cc (No. 9), 40 atoms in the conventional cell
Cell: a = 16.222 Å, b = 4.811 Å, c = 5.182 Å, β = 97.83 °
Ta ×4 at 0.3326 0.7279 0.1972; neighbours 7 O at 1.92–2.24 Å
Ta ×4 at 0.1513 0.2378 0.3115; neighbours 8 O at 1.90–2.27 Å
Sn ×4 at 0.4937 0.7419 0.8322; neighbours 8 O at 1.99–2.56 Å
O ×4 at 0.2258 0.9311 0.1270; neighbours 3 Ta at 1.98–2.21 Å
O ×4 at 0.2720 0.4313 0.3408; neighbours 3 Ta at 1.94–2.15 Å
O ×4 at 0.1423 0.4132 0.9756; neighbours 2 Ta at 1.90–1.92 Å, 1 Sn at 2.56 Å
O ×4 at 0.3754 0.0422 0.4027; neighbours 2 Ta at 1.92–2.08 Å, 1 Sn at 2.26 Å
O ×4 at 0.0179 0.3806 0.2058; neighbours 2 Sn at 1.99–2.03 Å, 1 Ta at 2.27 Å
O ×4 at 0.0753 0.0526 0.5701; neighbours 2 Ta at 2.14 Å, 2 Sn at 2.20–2.22 Å
O ×4 at 0.4137 0.4581 0.0370; neighbours 2 Ta at 2.10–2.24 Å, 2 Sn at 2.10–2.25 Å
Volume 100.2 Å³ per formula unit, formation energy -2.660 eV/atom

### Tl5Te2Br
Space group I4/mcm (No. 140), 32 atoms in the conventional cell
Cell: a = 8.913 Å, c = 12.733 Å
Tl ×4 at 0.0000 0.0000 0.0000; neighbours 2 Br at 3.18 Å, 4 Te at 3.37 Å
Tl ×16 at 0.1487 0.6487 0.3448; neighbours 3 Te at 3.17–3.35 Å, 2 Br at 3.61 Å
Te ×8 at 0.8454 0.3454 0.0000; neighbours 8 Tl at 3.17–3.37 Å
Br ×4 at 0.5000 0.5000 0.2500; neighbours 10 Tl at 3.18–3.61 Å
Volume 252.9 Å³ per formula unit, formation energy -0.408 eV/atom

### K3GdF6
Space group P2_1/c (No. 14), 20 atoms in the conventional cell
Cell: a = 6.308 Å, b = 6.582 Å, c = 10.817 Å, β = 123.94 °
K ×4 at 0.2203 0.9437 0.2415; neighbours 7 F at 2.62–3.10 Å
K ×2 at 0.0000 0.0000 0.5000; neighbours 6 F at 2.55–2.64 Å
Gd ×2 at 0.5000 0.5000 0.5000; neighbours 6 F at 2.20–2.22 Å
F ×4 at 0.3991 0.9322 0.7729; neighbours 1 Gd at 2.21 Å, 3 K at 2.62–2.66 Å
F ×4 at 0.7537 0.7298 0.0803; neighbours 1 Gd at 2.22 Å, 3 K at 2.63–2.82 Å
F ×4 at 0.8354 0.3206 0.5523; neighbours 1 Gd at 2.20 Å, 4 K at 2.55–3.10 Å
Volume 186.3 Å³ per formula unit, formation energy -3.526 eV/atom

### Mo3S4
Space group P-1 (No. 2), 14 atoms in the conventional cell
Cell: a = 6.361 Å, b = 6.571 Å, c = 6.806 Å, α = 104.17 °, β = 117.58 °, γ = 104.06 °
Mo ×2 at 0.7147 0.9980 0.4938; neighbours 6 S at 2.37–2.53 Å, 1 Mo at 2.78 Å
Mo ×2 at 0.5526 0.5172 0.8215; neighbours 6 S at 2.36–2.63 Å, 2 Mo at 2.82–2.85 Å
Mo ×2 at 0.0201 0.5140 0.8077; neighbours 6 S at 2.36–2.61 Å, 2 Mo at 2.79–2.82 Å
S ×2 at 0.4662 0.7859 0.0488; neighbours 4 Mo at 2.37–2.46 Å
S ×2 at 0.9445 0.7322 0.5258; neighbours 5 Mo at 2.52–2.63 Å
S ×2 at 0.0123 0.2027 0.9316; neighbours 4 Mo at 2.36–2.42 Å
S ×2 at 0.5522 0.2863 0.4643; neighbours 5 Mo at 2.37–2.53 Å
Volume 111.2 Å³ per formula unit, formation energy -0.757 eV/atom

### SmAl4
Space group I4/mmm (No. 139), 10 atoms in the conventional cell
Cell: a = 4.239 Å, c = 11.178 Å
Sm ×2 at 0.0000 0.0000 0.0000; neighbours 16 Al at 3.25–3.51 Å, 4 Sm at 4.24 Å
Al ×4 at 0.5000 0.5000 0.8886; neighbours 5 Al at 2.49–2.63 Å, 4 Sm at 3.25 Å
Al ×4 at 0.0000 0.5000 0.7500; neighbours 8 Al at 2.63–3.00 Å, 4 Sm at 3.51 Å
Volume 100.4 Å³ per formula unit, formation energy -0.329 eV/atom
Same arrangement of atoms: KIn4, NdAl4, RbIn4, PrAl4

### MgLa2S4
Space group P-1 (No. 2), 28 atoms in the conventional cell
Cell: a = 7.542 Å, b = 8.619 Å, c = 10.716 Å, α = 89.13 °, β = 79.76 °, γ = 81.45 °
La ×2 at 0.1294 0.2471 0.7441; neighbours 7 S at 2.83–3.15 Å
La ×2 at 0.2977 0.8484 0.9511; neighbours 8 S at 2.86–3.63 Å
*/

1